
VMware vRealize Code Stream: Is DevOps Tools or Transformation?

By Ahmed Al-Buheissi

(simulation data from elsewhere)
Computed electron affinities of radicals (isolated molecules, 298.15 K, ±2 kJ/mol):

radical	anion	electron affinity (kJ/mol)
[NH]C(=O)N1CCCCC1=O	[NH-]C(=O)N1CCCCC1=O	273.9
NC(=O)N1CCC[CH]C1=O	NC(=O)N1CCC[CH-]C1=O	198.7
[O]c1ccc(C(F)(F)F)cn1	[O-]c1ccc(C(F)(F)F)cn1	325.0
N#C[CH]CC([SiH3])CN	N#C[CH-]CC([SiH3])CN	179.7
N#C[C]1CC(=O)N(O)C1	N#C[C-]1CC(=O)N(O)C1	196.0
N#CC1[CH]C(=O)N(O)C1	N#CC1[CH-]C(=O)N(O)C1	255.2
N#CC1CC(=O)N([O])C1	N#CC1CC(=O)N([O-])C1	206.3

-----

Distorted molecules, calculated positions (Å) and forces (eV/Å, ±0.009). Atoms in the order of the SMILES, hydrogens last

C=C[C@@H](OC/C=C\c1ccc(F)cc1)S(C)(=O)=O:

Energy above the relaxed shape: 2.742 eV

Positions:
C1 -1.217 4.041 0.977
C2 -1.912 2.867 1.304
C3 -1.735 1.583 0.815
O4 -0.729 1.481 -0.046
C5 -0.928 0.757 -1.221
C6 0.202 0.824 -2.131
C7 1.256 -0.061 -2.374
C8 1.442 -1.451 -1.723
C9 1.055 -1.749 -0.439
C10 1.213 -2.955 0.154
C11 1.692 -3.877 -0.664
F12 1.948 -5.120 -0.181
C13 2.124 -3.621 -1.959
C14 1.972 -2.312 -2.492
S15 -1.576 0.448 2.232
C16 -0.115 0.962 2.939
O17 -1.403 -0.853 1.551
O18 -2.725 0.597 3.166
H19 -1.317 5.015 1.353
H20 -0.423 3.860 0.195
H21 -2.734 3.155 1.959
H22 -2.673 1.245 0.365
H23 -1.835 1.050 -1.719
H24 -1.083 -0.313 -0.931
H25 0.355 1.770 -2.677
H26 1.918 0.202 -3.108
H27 0.610 -0.874 0.242
H28 0.887 -3.235 1.107
H29 2.671 -4.418 -2.596
H30 2.286 -2.165 -3.478
H31 -0.197 1.957 3.344
H32 0.800 0.958 2.175
H33 0.194 0.280 3.738

Forces:
C1 0.960 -4.869 -1.931
C2 -0.071 8.329 1.480
C3 -1.884 -2.146 -0.246
O4 2.749 0.735 -0.537
C5 -0.885 -3.161 0.477
C6 3.678 0.080 -1.558
C7 -4.190 -0.557 3.753
C8 -2.714 7.230 1.319
C9 -1.817 4.320 3.151
C10 -0.981 0.889 0.195
C11 2.521 -3.163 -2.372
F12 -0.292 0.101 -0.030
C13 1.125 -1.013 -1.644
C14 2.509 -6.981 -1.718
S15 -3.139 -2.777 -0.706
C16 3.826 0.014 -0.326
O17 0.134 1.554 1.390
O18 2.566 0.082 -1.722
H19 -0.645 0.798 0.638
H20 -0.695 0.627 0.996
H21 -0.049 -1.130 0.195
H22 -0.263 -0.327 0.151
H23 -0.489 0.562 -0.225
H24 -0.019 0.619 -0.261
H25 -0.452 -0.379 0.189
H26 1.659 0.533 -1.642
H27 1.018 -2.069 -1.717
H28 -0.341 0.086 1.320
H29 -1.225 1.275 1.416
H30 0.378 0.508 -1.217
H31 -0.261 0.274 0.059
H32 -2.294 -0.031 1.249
H33 -0.420 -0.007 -0.129

Bond to hydrogen, length, relaxed length, force on H away from its neighbour:
C1–H19 1.049 1.080 1.031
C1–H20 1.129 1.080 -1.279
C2–H21 1.090 1.082 -0.144
C3–H22 1.094 1.098 0.264
C5–H23 1.075 1.093 0.670
C5–H24 1.119 1.089 -0.657
C6–H25 1.103 1.083 -0.481
C7–H26 1.023 1.084 2.389
C9–H27 1.195 1.079 -2.873
C10–H28 1.045 1.079 1.287
C13–H29 1.158 1.080 -2.236
C14–H30 1.045 1.082 1.333
C16–H31 1.077 1.086 0.295
C16–H32 1.192 1.086 -2.561
C16–H33 1.095 1.087 -0.208

C[C@@H](C[S@@](C)=O)OC(=O)C[N+](=O)[O-]:

Energy above the relaxed shape: 2.354 eV

Positions:
C1 -0.907 0.461 2.317
C2 -0.979 0.066 0.925
C3 -0.573 1.415 0.178
S4 -0.608 1.171 -1.579
C5 -0.215 2.867 -2.016
O6 0.613 0.423 -1.999
O7 -0.007 -0.882 0.654
C8 -0.115 -1.722 -0.289
O9 -1.244 -1.912 -0.882
C10 0.967 -2.476 -0.666
N11 1.889 -2.848 0.594
O12 1.356 -3.473 1.413
O13 3.018 -2.333 0.499
H14 0.065 0.695 2.739
H15 -1.677 1.202 2.723
H16 -1.110 -0.592 2.871
H17 -1.855 -0.264 0.605
H18 0.470 1.731 0.332
H19 -1.279 2.249 0.384
H20 0.692 3.134 -1.434
H21 -0.133 2.946 -3.143
H22 -0.938 3.562 -1.704
H23 1.597 -1.931 -1.398
H24 0.746 -3.378 -1.019

Forces:
C1 -1.676 -3.041 4.872
C2 3.688 4.783 -0.842
C3 -0.252 -0.564 -0.548
S4 -0.290 0.176 -1.616
C5 1.215 -0.150 -0.791
O6 -0.134 -0.088 0.497

Ahmed_croppedIn a previous blog, I wrote about the need for DevOps to rapidly release software and argued that DevOps is first and foremost about transforming operations.

(numbers from a calculation from elsewhere)
'''
**Calculated conformers (gas phase, atoms numbered as in the SMILES, hydrogens last, from a machine-learned potential, ±0.4 kJ/mol)**

**CC(=O)[C@@H]1COC(=O)[C@@H]1C(F)F**

| conformer | shape | relative energy (kJ/mol) |
| --- | --- | --- |
| 1 | C1-C2-C4-C5 -92°; C7-C9-C10-F11 -158° | 0.00 |
| 2 | C1-C2-C4-C5 -166°; C7-C9-C10-F11 178° | 0.91 |
| 3 | C1-C2-C4-C5 -155°; C7-C9-C10-F11 -70° | 2.61 |
| 4 | C1-C2-C4-C5 -157°; C7-C9-C10-F11 174° | 6.31 |
| 5 | C1-C2-C4-C5 -40°; C7-C9-C10-F11 54° | 7.92 |

**CC(=O)[C@@H]1COC(=O)[C@@H]1C1CCC1**

| conformer | shape | relative energy (kJ/mol) |
| --- | --- | --- |
| 1 | C1-C2-C4-C5 -161°; C7-C9-C10-C11 60° | 0.00 |
| 2 | C1-C2-C4-C5 43°; C7-C9-C10-C11 71° | 4.54 |
| 3 | C1-C2-C4-C5 -150°; C7-C9-C10-C11 163° | 5.94 |
| 4 | C1-C2-C4-C5 43°; C7-C9-C10-C11 76° | 8.22 |
| 5 | C1-C2-C4-C5 -162°; C7-C9-C10-C11 179° | 10.61 |

* * *

Bonds broken and formed (calculated, isolated molecules, 298.15 K, bond dissociation enthalpies in kJ/mol, ±2 kJ/mol):

COc1c(C#N)cnn1C#N + water (O) -> N#CO + COc1[nH]ncc1C#N
Broken: C-N in COc1c(C#N)cnn1C#N 415.0, O-H in water (O) 496.4
Formed: C-O in N#CO 491.9, N-H in COc1[nH]ncc1C#N 411.5
ΔH = 911.4 - 903.4 = 8.0 kJ/mol
'''
The piece goes on here.

The Operations and Development teams can be a roadblock to each other’s work schedule. The Development team frequently requires infrastructure and platform to test their code, while Operations does not always have the resources readily available to satisfy Developers’ requirements. This means schedules slip and releases become few and far apart, resulting in dissatisfied developers.

Since that blog, VMware released VMware vRealize Code Stream for facilitating DevOps, which I spent some time recently installing, configuring, and exploring—and I wanted to share my experience with you. Amazingly, I found that VMware’s response to DevOps is a tool that can be described in three words: automate, automate, and automate. Yes, vRealize Code Stream automates the entire software release process:

  • Infrastructure provisioning automation
  • Software build automation, and
  • Testing cycles automation

And these automation steps can be executed across all environments: Development, Testing, Staging, and Production, with the premise that automation will ensure consistency across all environments and prevent issues due to human errors. The figure below shows examples of tools used in software development, and how vRealize Code Stream integrates and automates these tools.

The page is interrupted here by a table of results:
~~~
**Reaction thermochemistry (calculated, gas phase, 298.15 K, ±2 to 5 kJ/mol)**

| reaction | type | reaction enthalpy (kJ/mol) | Gibbs energy of reaction (kJ/mol) | log10 K |
| --- | --- | --- | --- | --- |
| Nc1ccc(C(O)C(=O)CO)cc1 + NO ⇌ Nc1ccc(C(O)C(CO)=NO)cc1 + O | oxime formation | -31.3 | -23.8 | 4.2 |
| CS(=O)(=O)C(CCl)C(=O)NCF + O ⇌ CS(=O)(=O)C(CO)C(=O)NCF + Cl | exchange of chlorine for hydroxyl | -3.5 | 4.0 | -0.7 |
| NCc1ccc(C(F)(F)F)cn1 + O[N+](=O)[O-] ⇌ NCc1ncc(C(F)(F)F)cc1[N+](=O)[O-] + O | nitration of the aromatic ring with nitric acid | -102.1 | -93.8 | 16.4 |
| CC(c1ccco1)C12CCCCCC1(S(N)(=O)=O)CCC2 + ClCl ⇌ CC(c1ccco1)C12CCCC(Cl)CC1(S(N)(=O)=O)CCC2 + Cl | chlorination of a saturated carbon | -135.9 | -132.8 | 23.3 |
| C=CCC(N)C(C)=O + O ⇌ C=CCC(N)C(C)(O)O | hydration of the carbonyl group | -34.3 | 20.4 | -3.6 |
| N#CC1CCN(O)C1 + C ⇌ C#N + CC1CCN(O)C1 | exchange of groups with methane | 41.5 | 39.2 | -6.9 |
| COc1csc(F)n1 + O[N+](=O)[O-] ⇌ COc1nc(F)sc1[N+](=O)[O-] + O | nitration of the aromatic ring with nitric acid | -100.0 | -93.5 | 16.4 |
| COc1nc(N(C)C)co1 + ClCl ⇌ COc1nc(N(C)C)c(Cl)o1 + Cl | chlorination of the aromatic ring | -96.8 | -95.3 | 16.7 |
| CC(=O)c1cc(C(N)=O)[nH]n1 + CO ⇌ COC(C)(O)c1cc(C(N)=O)[nH]n1 | addition of methanol to the carbonyl group | -27.7 | 29.1 | -5.1 |
| CC(CN)N(C)C + C ⇌ CC(C)N(C)C + CN | exchange of groups with methane | 24.0 | 14.9 | -2.6 |
| C=CCOC(=O)C(O)CC + ClCl ⇌ C=CCOC(=O)C(O)C(C)Cl + Cl | chlorination of a saturated carbon | -127.2 | -123.3 | 21.6 |
| CN(C)C1CCCCC1F + ClCl ⇌ CN(C)C1CC(Cl)CCC1F + Cl | chlorination of a saturated carbon | -131.6 | -129.7 | 22.7 |

* * *

Computed torsional profiles of C/C(CCl)=N/O (isolated molecules, the rest relaxed at each angle, atoms numbered as in the SMILES, hydrogens last, ±0.1 kcal/mol)

| C1-C2-C3-Cl4 angle (degrees) | torsional energy (kcal/mol) |
| --- | --- |
| 0 | 0.0 |
| 15 | 0.1 |
| 30 | 0.2 |
| 45 | 0.2 |
| 60 | 0.0 |
| 75 | 0.0 |
| 90 | 0.2 |
| 105 | 0.8 |
| 120 | 2.0 |
| 135 | 3.8 |
| 150 | 5.9 |
| 165 | 7.4 |
| 180 | 7.9 |
| 195 | 7.4 |
| 210 | 5.9 |
| 225 | 3.8 |
| 240 | 2.0 |
| 255 | 0.8 |
| 270 | 0.2 |
| 285 | 0.0 |
| 300 | 0.0 |
| 315 | 0.2 |
| 330 | 0.2 |
| 345 | 0.1 |

* * *

Relaxed molecules: calculated positions (Å); atoms in no particular order

atom x y z
C1 -1.413 0.832 -1.156
O2 -0.651 -1.686 -2.577
C3 1.963 -0.623 1.361
C4 2.166 0.817 1.753
H5 2.048 -1.203 2.285
C6 -1.751 1.941 -0.205
H7 -2.769 1.837 0.169
H8 -1.071 1.873 0.647
H9 -0.492 -0.772 -2.851
H10 -1.249 -2.615 -0.907
H11 2.787 -0.937 0.720
O12 3.449 1.068 2.076
H13 -2.791 -0.762 -1.360
H14 3.488 1.997 2.338
H15 -2.128 -0.626 0.260
C16 -1.874 -0.571 -0.798
C17 0.637 -0.829 0.705
H18 1.329 -1.850 -0.991
O19 -0.787 1.039 -2.178
O20 1.307 1.659 1.806
H21 -0.211 -0.416 1.237
C22 0.472 -1.443 -0.465
H23 -1.616 2.903 -0.691
C24 -0.845 -1.636 -1.176

Bonds of each atom but hydrogen, with their lengths:
C1: C6 1.500, C16 1.520, O19 1.216
O2: H9 0.967, C24 1.415
C3: C4 1.506, H5 1.094, H11 1.090, C17 1.494
C4: C3 1.506, O12 1.347, O20 1.204
C6: C1 1.500, H7 1.090, H8 1.092, H23 1.086
O12: C4 1.347, H14 0.966
C16: C1 1.520, H13 1.092, H15 1.089, C24 1.528
C17: C3 1.494, H21 1.083, C22 1.332
O19: C1 1.216
O20: C4 1.204
C22: C17 1.332, H18 1.085, C24 1.509
C24: O2 1.415, H10 1.093, C16 1.528, C22 1.509

Double bonds: C1=O19, C4=O20, C17=C22

SMILES: CC(=O)C[C@@H](O)/C=C/CC(=O)O

Atoms in the order of the SMILES: C6, C1, O19, C16, C24, O2, C22, C17, C3, C4, O20, O12
~~~

vRealize Code Stream SDLC


So is it all about the tools?
There are several tools available that will assist in implementing DevOps, including VMware vRealize Code Stream. These tools can automate and expedite the software release process, and apply the organization’s policies. But is that all there is to DevOps? As this is a new paradigm and a new way of operating, the organization will also need to transform. After all, DevOps disrupts the Software Development Lifecycle (SDLC) as we know it:

  • The process is not always linear (or circular); for example the Design phase does not always precede Implementation; sometimes the design is written as the code is being developed.
  • Testing cycles (Unit Testing, System Testing, and User Acceptance Testing) are executed concurrently, and will test only random pieces of code.

Organizations implementing DevOps must also apply operational methodologies, which will clearly define the transformation processes and document the evolving roles within the IT organization.

Why transform operations?
Even though the deployment and release processes are automated, we still need to tranform operations from both people and process perspectives, including:

  • The need to define the relationship between Operations and Development (as well as other teams). Development will depend on Operations only when creating the automation workflows, and subsequently they can release the software themselves using these scripts. Operations will focus more on automation project work, and much less on reactive day-to-day operations.
  • While the focus is on automating the release process, there is little emphasis on post-release monitoring. Developers need to have access to monitoring tools to ensure deployed software is performing adequately.

To conclude…consider these operations-related steps prior to adopting tools to implement DevOps:

  1. Determine the scope of your DevOps implementation; which teams, which applications, and which environments will be impacted.
  2. Document the process that will govern the interactions between various DevOps tasks and roles.
  3. Define the roles, for example Development, Operations, and Quality Assurance, as well as their responsibilities.

The figure below depicts the process of implementing DevOps, and steps required to roll out such environment.

DevOps Blog2_Implementation_Process_v0.1


Also, this short video below will provide you with high-level information about VMware vRealize Code Stream, along with technical white paper: “Releasing High Quality Applications More Quickly with vRealize Code Stream.”

Ahmed Al-Buheissi is an operations technical architect with the VMware Operations Transformation global practice and is based in Melbourne, Australia.
